Orca Survival
Salmon abundance (specifically Chinook salmon) is the key to the survival of our Southern Resident killer whale (SRKW) population
This 15-second video ran on board Washington State Ferries during January 2018. The video was created to help elevate awareness about the importance of Chinook salmon in the survival of the Southern Resident killer whales (orcas).
Did you know?
At least 80% of the SRKWs' diet consists of Chinook salmon
Based on estimates of their food requirements, the average Southern Resident killer whale must consume 18-25 adult salmon daily just to meet its energy requirements.
The SRKW population must catch a minimum of 1,400 salmon daily to sustain their needs. Meaning that the Southern Resident community needs to capture at least half a million salmon a year. For the population to grow to 140 whales, an allowance of one million salmon a year is required.
An adult Southern Resident orca eats 385 lbs.of fish/day
About Salmon in the Pacific
Ref: Pacific Salmon Foundation
There are ten species of Pacific salmon. The seven that occur in the Pacific Northwest include Sockeye, Chinook, Coho, Pink, Chum, Steelhead Trout, and Cutthroat Trout.
Pink salmon are the smallest and most abundant species. Chinook salmon are the largest species (average size/30 lbs; very large/100 lbs) but least abundant species. Interestingly, Pink and Chinook have the same number of scales.
Pacific salmon undertake anadromous migrations, meaning they reproduce in clean, freshwater streams, but rear for a portion of their life in oceans, where they accumulate more than 99 percent of their adult weight.
Pacific salmon are also semelparous, meaning that most adults die after reproduction and become nutrients and food in the freshwater systems. They are the nutrient backbone of Pacific coastal ecosystems.
Pacific salmon return ‘home’ to their natal streams to reproduce. Adults return to the same streams that their parents used. This behavior has resulted in the development of extensive genetic diversity within each species, allowing the salmon to be highly adaptable.
Salmon often travel 30+ miles (~50 km) per day on their spawning journeys.
Female salmon lay 2,000 to 10,000 eggs; less than one percent of these eggs survive to produce the next generation of adults.
Chinook salmon - Southern Resident killer whale food of choice
In size, Chinook (Oncorhynchus tshawytscha)
are the biggest of the Pacific salmon species.
Chinook can weigh over 100 pounds, but on average hit the scales at about 30 pounds. They are long as well as heavy, ranging from 40 to 60 inches at maturity.
The heaviest Chinook on record was a 126-pound fish caught in a fish trap near Petersburg, Alaska in 1949. In the Pacific Northwest, Chinook varies significantly in size: 40-60 inches at maturity.
Spring, King, Tyee, Columbia River salmon, Hookbill, and Black or Blackmouth salmon.
Spotting a Chinook: Chinook salmon's nickname, Blackmouth, is derived from gumlines that look painted with black pigment. When not spawning, Chinook appears blue-green with silvery sides, and they have black spotting on their backs and dorsal fins and both lobes of their tail fin. When they are spawning, their color becomes richer: from deep red to coppery-black.
<<<
## Crystal structures of KNa4Cl5 (calculated, ±1.5 kcal/mol)

1) Immm, 235.2 Å³ per formula unit, energy above the lowest 2.4 kcal/mol
   K: 6 Cl at 2.89–3.02 Å
   Na: 6 Cl at 2.79–2.90 Å
   Na: 6 Cl at 2.76–2.90 Å
   Cl: 4 Na at 2.76–2.90 Å, 2 K at 3.02 Å
   Cl: 6 Na at 2.79–2.90 Å
   Cl: 2 K at 2.89 Å, 4 Na at 2.90 Å

2) C2/m, 234.0 Å³ per formula unit, energy above the lowest 1.4 kcal/mol
   K: 6 Cl at 2.98–3.01 Å
   Na: 6 Cl at 2.76–2.86 Å
   Na: 6 Cl at 2.76–2.94 Å
   Cl: 5 Na at 2.76–2.86 Å, 1 K at 2.98 Å
   Cl: 4 Na at 2.76–2.94 Å, 2 K at 3.01 Å
   Cl: 6 Na at 2.82 Å

3) I4/mmm, 237.7 Å³ per formula unit, energy above the lowest 4.4 kcal/mol
   K: 6 Cl at 2.89–3.02 Å
   Na: 6 Cl at 2.77–2.96 Å
   Na: 6 Cl at 2.73–2.89 Å
   Cl: 5 Na at 2.73–2.89 Å, 1 K at 3.02 Å
   Cl: 4 K at 2.89 Å, 2 Na at 2.96 Å
   Cl: 6 Na at 2.75–2.89 Å

4) R-3m, 232.5 Å³ per formula unit, energy above the lowest 0.0 kcal/mol
   K: 6 Cl at 3.04 Å
   Na: 6 Cl at 2.81 Å
   Na: 6 Cl at 2.81 Å
   Cl: 3 Na at 2.81 Å, 3 K at 3.04 Å
   Cl: 6 Na at 2.81 Å
   Cl: 6 Na at 2.81 Å
>>>
(end of the data)
Habits and Habitat:
Chinook often prefers larger river systems for their freshwater stays but can also be found in small tributaries and headwaters. They are famous for their swimming endurance and the fantastic leaps they make when migrating. Chinook varies in their migratory habits with some displaying a strong urge to move oceanward within weeks of hatching, while others seem content to remain in freshwater for up to two winters.
Other Facts About Chinook:
With long lifespans compared to other Pacific salmon, Chinook remains in the ocean for five or more years before returning to their natal spawning grounds. They migrate to rivers for spawning throughout the year, but there is a seasonal peak from May to September. Adult Chinook (i.e., able to spawn) begin spawning as early as two years of age.
Chinook Runs in SRKW Critical Habitat
Along the United States west coast there are eight NOAA Fisheries designated Salmon and Steelhead recovery areas:
Puget Sound (which includes Hood Canal and Lake Ozette)
Interior Columbia (which has three sub-domains of the Middle Columbia, Snake, and Upper Columbia)
Willamette/Lower Columbia, Oregon Coast
Southern Oregon/Northern California Coast
North-Central California Coast, California Central Valley
South-Central/Southern California Coast
Puget Sound and the Salish Sea
In Washington State, salmon recovery is divided into Regional Fisheries Enhancement groups. After Chinook was listed as endangered in 1999, the Puget Sound Recovery Plan identified 14 watersheds each with its own unique set of priorities and recovery strategies.
In Puget Sound, only 22 of at least 37 historic Chinook populations remain. The remaining wild Chinook salmon are at 10% of their historic numbers. Of that 10%, most are concentrated in just two watersheds: the Skagit and Snohomish. The Chinook population is vulnerable to a catastrophic event. Nine populations of Puget Sound Chinook salmon have already become extinct.
Trends in coast-wide Chinook abundance have been estimated using data from the Pacific Fishery Management Council and the Pacific Salmon Commission. The estimates are based on escape and terminal run size data, as well as harvest data for California, Oregon,
Research has shown that the death rate for SRKW correlates with coast‐wide Chinook salmon abundance (illustrated here). SRKW deaths have occurred in greatest numbers during dips and valleys in the coast-wide Chinook salmon abundance.
Chart courtesy of Jane Cogan, 2017.
Washington, and British Columbia (including SE Alaska harvests). According to the Pacific Salmon Commission, nearly all the Chinook salmon harvested in this region was destined to return to natal rivers in British Columbia, Washington, and Oregon.
What Can We Do?
I have studied the majestic Southern Resident killer whales of the Pacific Northwest for more than forty years (approximately one productive lifespan—whale or human), during which time much has been learned and shared with the world about this iconic endangered population. They are now arguably the best-known whales in the world! But, that was not always the case. The common response in the 1960‘s and 1970‘s to my announcement that I was studying whales was, “Why?” “What good are they?”My best response was to point out that as top marine predators whales are indicators of the health of that environment in which they live—the ocean—and that is also an environment upon which humans depend. Now, with growing numbers of people appreciating the whales’ natural role in the marine environment, and better understanding their ecological requirement for specific food—Chinook salmon in this case—to survive, the conversation has moved toward a strategy of how best to provide that food. There is currently an active discussion about removal of the Snake River dams to save fish, or whales. The issue of whether dams should be breached to provide this food for the whales has now arrived. Would that be reasonable? Are we sure that will work?
Please call President Trump. It only takes a few minutes and can make a huge difference for the SRKWs. Here's what we said to the President, and what you can say when you call: "I am calling to urge President Trump to breach the four lower Snake River dams to save the Southern Resident orcas (killer whales) from being dammed to extinction." Or, use your own words.
Call 202-456-1111 | Monday - Friday, 9am - 5pm EDT
Sign the petition: Damned to extinction, Southern Resident orcas are starving. Time is running out!
Stand with us and support removing the four lower Snake River dams to save the Southern Resident killer whales from being dammed to extinction.
Or write a letter to your government representatives. Here is an example; this letter was written by then sixth-grader Maxine Waddell to Michelle Obama. Jim Waddell, founded DAMSENSE.org and was featured in the award-winning 2014 documentary: DamNation.
Here is a link» to the addresses of some Washington State politicians.
Check out our
Orca Conservation page
and learn about how you can be
whale-friendly by being salmon-friendly.
Here are some links to websites/articles where you can learn more about Salmon and their impact in the ocean, and in turn on our Southern Resident killer whales.
WildSalmon.org »
Pacific Salmon Foundation »
Southern Resident Killer Whale Chinook Salmon Initiative »
Raincoast Conservation Foundation: Wild Salmon Program »